Showing posts with label apathy. Show all posts
Showing posts with label apathy. Show all posts

Wednesday, March 9, 2011

Sleeper Awake!

Sometimes it feels like you are the only one who sees the world for what it is, while it seems that all those around you are blissfully unaware - not knowing and not caring to know things that could make a difference in solving problems or bringing about changes necessary to improve things. One of the catch phrases I remember from the original Dune movie in 1984 was "sleeper awake!" and it describes exactly how I feel today.


Despite appearances presented to the outside world, South Africa - and Africa - is a human rights mess, and especially so on the front of Pink rights.

Monday, October 25, 2010

City Of Apples, Land Of Penguins

Where do I live?

I live in South Africa, a country which has one of the most advanced Constitutions on the planet, in terms of human rights and equality for people like me. It's a country full of contradictions, as a careful analysis will show. For me, as a transgender woman who doesn't care much about the gender of my prospective partners, it's my home, but also a place that occasionally makes me feel unwelcome enough to want to leave.

Monday, September 13, 2010


The "Protection Of Information" Bill (or POI) is getting a white-wash from the South African government, and from figures who think it is a good idea to censor the free Press. 
Some say it will redress the wrongs under the still existing (yet hardly enforced) Apartheid-era secrecy law. (Of course they are hoping that by using the "A-word" the lemmings will leap to a knee-jerk decision in favor of the POI without bothering to think further than - "oh it must be better then".) 
Instead of just scrapping the old law, or using the original draft replacement law from three years ago, which was more in line with democratic values - they want to replace it with an "upgrade", a V2.0 - no doubt soon to be followed by an "Apartheid v2.0". 
The working title for this little exercise in retribution could be something on the lines of "the Formerly Oppressed Strike Back", and we all have a pretty good idea of who the main characters will be, and how it will play out. After all, we've seen it all before - just across the border in what used to be a fairly prosperous neighboring country.

Wednesday, September 8, 2010

Just Keep Swimming

These days I find myself referring to the little blue fish in that adorable movie "Finding Nemo", the one that kept on saying "just keep swimming". And no matter what, no matter how bad things got in the movie, that was her philosophy, and she stuck to it - "just keep swimming". I can't help but draw comparisons between circumstances and the wisdom and stoicism of that little fish - or the writer for that matter. No matter what happens next, no matter how much people surprise - or shock, or disappoint me.

Since when did we Pink folks in South Africa start looking down on and judging other people by their inborn characteristics? When did we decide we were too good to socialize with or compete with others? Where did this smarmy superior attitude and this mentality of "if we can't win, then it must be rigged" come from? When did we decide that gay people are equal to straight people, but some gay people are more equal than others?

Monday, September 6, 2010

Blah, Blah, Click, Click

I don't think laws in South Africa are formulated by the SA people anymore - these days laws just break the news when they are about to be passed by parliament - like the POI and Media Tribunal - and as they clearly demonstrate, these are one-sided and extremely partisan, working against democracy. This is not transparency, this is not "due process". We need more "Glasnost" in South Africa!

Monday, August 23, 2010

Ignorance As A World-view

South Africa is a beautiful country with all sorts of worthwhile natural resources and stunning, sweeping vistas and other interesting stuff that usually makes it onto the back cover of some tourism magazine you might flip through while sitting on the bog - or, as introductions on websites or Facebook groups for conservative Christian political parties which try to sound interesting and aspire to make other people's business, theirs.

Unlike those people, who seem overly concerned about whether other people's kids are taught facts about evolution in schools instead of fantasy and philosophy involving their invisible friends - I don't care to write shallow bullshit about how pretty the landscape is, or whether or not the skyline looks like sunset after a bomb went off.

Wednesday, April 21, 2010

'It's Okay To Say 'Gay = Stupid' - BCCSA

In yet another case in point of human rights and equality laws not being adhered to and misinterpreted according to personal bias - and made to fail those whom they were intended to protect, "The Broadcasting Complaints Commission of South Africa refused to uphold the complaint, saying that "the word gay was not used to refer to homosexuality, but according to widespread current usage of the word amongst young people, to a carefree attitude and unjustifiable statements."

Monday, April 19, 2010

Portent Pending

Unlike quite a lot of people - and in what is practically an entire industry set up around the idea of telling people how "God" wants them to live their lives - I am not qualified to say what God wants - or what God says - and I don't believe anybody else is either. 
In fact, all I know is what I feel and what I want and what I need - that is what it is to be human and mortal - and fallible, isn't it? Some people, I think, would do well to realize this and put down their sharpened books, get off their lofty pedestals and stop waving their fingers down at us, as though they are somehow special and have a hot line to any god at all.

There is a disturbing trend developing in parts of the modern world, to connect good morals (called "morality") and Christianity, as if people who are not fundamentalist Christians are somehow automatically exempted from being people of good moral character. 
Feminists, even when Christian, are described as "backsliding" or "misled" simply because they believe, somewhat controversially - that women are or should be treated as equal to their male counterparts - and thus disagree with the Patriarchy, which had appointed itself - somewhat arrogantly and presumptuously, as a middle-man between humanity and the divine.

Sunday, April 18, 2010

Angus-iety Attack

Did you see the front page of Rapport yesterday? And pg 4,5 and 16, with pictures too - with Angus Buchan plastered all over them, with his "real men" and patriarchy story? I ask you: is this sort of thing news
Honestly! Is the "Rapport" a newspaper - or a church newsletter? 
Given all the fawning attention Rapport (and its parent, News24) lavishes on this right-wing religious extremist figure, it might as well be.

Wednesday, March 17, 2010

2010 Sucker World Cup

How about this World Cup Soccer, hey? What a prestigious event for our country! Doesn't it make you feel proud? All the jobs it creates, hiring all those extra under-qualified people to do the jobs of people who already have jobs and aren't doing them?

I mean, suddenly there are people all over the country fixing potholes and rebuilding our road network and being very industrious. Funny, I wonder what they have been doing the past ten years or so, while the roads were quietly allowed to deteriorate to this point? Isn't it great to have an excuse to either reallocate funds to spend on boring necessities such as decent road surfaces instead of political parties? I don't mean parliamentary functions either, but actual parties, like with booze. Or fancy cars for MP's which cost in excess of a million Rand each?

Tuesday, February 9, 2010

The South African Dream

South Africa is full of potential and possibility and hope. All we need to do is grasp it and realize it. Sitting on the sidelines will let others achieve their own corrupt desires unopposed - and make our nightmares come true.

Monday, February 8, 2010

The 'M' Word

Are we only gay, bi, trans or intersex when the good times are rolling?

Are we only pink at parties?

You may detect a note of bitterness in my article today, and I apologize for it - but I feel that by just covering it over with pretty wallpaper will just do more harm than good.

So here we go, here beginneth my rant.

We all know the TV series "The 'L' Word"... well today's subject is "the 'M' Word".

Wednesday, October 21, 2009

Sleeper, Awake!

I have been asked by someone living abroad if homophobia in SA is as bad as I seem to be saying it is. They have friends,they say, even gay friends living in SA who tell them they have noticed nothing. Perhaps I am an alarmist? Perhaps I am exaggerating?

I would say the answer to these questions, as with everything, depends on who you ask.

Thursday, September 24, 2009

The 'Nuclear Family' Goes Super-critical

It is scary to notice the ignorance and apathy out there, especially in the pink youth. Notice that I said "notice" and not "see"? After all, everybody sees it - but it has to be said that not many actually "notice".

A flamboyant young gay friend of mine - only 18, is a case in point. I try to make him aware of the dangers out there and the effects of apathy and complacency, but always get the response "oh, you're always so serious!" I have had the same experience with others his age whom I have engaged with socially. They seem utterly uninterested in and detached from current events.

Perhaps I am serious a lot of the time, but I have to say that these are serious times we are living in today.

Friday, April 17, 2009

GLBT Voter Apathy

Three people I know recently told me they aren't bothering to vote and don't bother with politics - and I have seen numerous others online say the same. Hearing things like that make my blood boil, not because I want people to support a party of my choice - but because they are so uninterested in their own affairs - in OUR affairs as gay and trans people in South Africa.

These same people are ones who often complain about homophobia in their workplaces, the hate in the media expressed against gay and trans people - and they often wonder aloud why "somebody" doesn't do anything about it.

They cannot see that even a non-vote is a vote for our enemies who campaign against us. They simply couldn't be bothered.

Copy the lines further down exactly.

'''
## Electron affinities of radicals (computed, isolated molecules, 298.15 K, from a machine-learned potential, ±0.4 kcal/mol)

radical: anion | electron affinity (kcal/mol)
N#C[CH]CC(=O)F: N#C[CH-]CC(=O)F | 44.3
N#CC[CH]C(=O)F: N#CC[CH-]C(=O)F | 63.2


Calculated proton affinities of COC(=O)c1cnccc1N (gas phase, 298.15 K, from a machine-learned potential, ±0.5 kcal/mol):

| ion formed | atom | proton affinity (kcal/mol) |
| --- | --- | --- |
| COC(=O)c1c[nH+]ccc1N | N | 233.7 |
| COC(=O)c1cnccc1[NH3+] | N | 207.6 |


Proton affinities, calculated (isolated molecules, 298.15 K, from a machine-learned potential, ±1.9 kJ/mol)

Brc1cncc(Br)c1:

ion formed,atom,proton affinity (kJ/mol)
Brc1c[nH+]cc(Br)c1,N,890

N#Cc1csc(S)n1:

ion formed,atom,proton affinity (kJ/mol)
N#Cc1csc(S)[nH+]1,N,850
[NH+]#Cc1csc(S)n1,N,798
N#Cc1csc([SH2+])n1,S,707
'''

## Electron affinities of radicals (computed, isolated molecules, 298.15 K, from a machine-learned potential, ±0.4 kcal/mol)

radical: anion | electron affinity (kcal/mol)
N#C[CH]CC(=O)F: N#C[CH-]CC(=O)F | 44.3
N#CC[CH]C(=O)F: N#CC[CH-]C(=O)F | 63.2


Calculated proton affinities of COC(=O)c1cnccc1N (gas phase, 298.15 K, from a machine-learned potential, ±0.5 kcal/mol):

| ion formed | atom | proton affinity (kcal/mol) |
| --- | --- | --- |
| COC(=O)c1c[nH+]ccc1N | N | 233.7 |
| COC(=O)c1cnccc1[NH3+] | N | 207.6 |


Proton affinities, calculated (isolated molecules, 298.15 K, from a machine-learned potential, ±1.9 kJ/mol)

Brc1cncc(Br)c1:

ion formed,atom,proton affinity (kJ/mol)
Brc1c[nH+]cc(Br)c1,N,890

N#Cc1csc(S)n1:

ion formed,atom,proton affinity (kJ/mol)
N#Cc1csc(S)[nH+]1,N,850
[NH+]#Cc1csc(S)n1,N,798
N#Cc1csc([SH2+])n1,S,707